[Request]
One line further on contains "0.1837". Quote it in full.

[Material]
=====
# Crystal structure (calculated, ±0.03 eV/atom)

KIBr2O
Space group P1 (No. 1), 20 atoms in the conventional cell
Cell: a = 4.431 Å, b = 11.465 Å, c = 11.639 Å, α = 89.93 °, β = 83.41 °, γ = 90.00 °
K ×1 at 0.5306 0.8103 0.7377
K ×1 at 0.3119 0.1897 0.1837
K ×1 at 0.4685 0.3088 0.7619
K ×1 at 0.6884 0.6888 0.3167
I ×1 at 0.0454 0.5153 0.5744
I ×1 at 0.9541 0.0150 0.9259
I ×1 at 0.5519 0.5107 0.0539
I ×1 at 0.4485 0.0109 0.4459
Br ×1 at 0.0456 0.5933 0.7904
Br ×1 at 0.1454 0.4659 0.3449
Br ×1 at 0.9537 0.0923 0.7094
Br ×1 at 0.8560 0.9661 0.1555
Br ×1 at 0.2851 0.7081 0.0960
Br ×1 at 0.8655 0.2919 0.9964
Br ×1 at 0.7157 0.2084 0.4042
Br ×1 at 0.1349 0.7922 0.5030
O ×1 at 0.9675 0.8676 0.8761
O ×1 at 0.3480 0.0481 0.9314
O ×1 at 0.0311 0.3680 0.6248
O ×1 at 0.6519 0.5484 0.5680
Volume 146.8 Å³ per formula unit, formation energy -0.852 eV/atom
=====

[Reply]
K ×1 at 0.3119 0.1897 0.1837